Eyes of Life
By Diamondflame

See? Told you I'd get the chapters up more often. Remember, I don't NORMALLY post chapters so close together… Oh- someone tell me, am I dragging this out too long? I mean… nothing's really actually happened yet. Sort of. Yet.

Chapter 8:

'So… what do you girls have planned for today?'

'Umm… nothing really, I guess mother. Do you think I'd be able to show Noin around past the gardens?' Relena asked hopefully.

'Why, have you already taken Lady Lucretzia here and explored all there is to our home?' her mother inquired with a smile.

Noin looked quizzically at the younger girl, wondering why she would sound so eager to be leaving the mansion grounds. It wasn't as though they had been everywhere on the grounds yet- she had hardly seen half of what there was to Relena's home. Yet… Relena sounded so eager to get out that Noin couldn't help feeling towards her.

'No… I mean, yes mother.' Relena replied quickly.

The queen of the Sanc Kingdom smiled fondly at her daughter. 'Well, have you two visited the gardens in the maze yet? Those are probably the parts most worth going to in this whole place. Relena, you know the way, don't you?'

'Oh- of course mother. I'd forgotten about those gardens with everything else going on; and I haven't been through there for ages. Do you want to go take a look Noin?'

'It's your choice,' Noin replied, smiling at the way her friend's thoughts jumped from one idea to the next.

'Well, I guess that's where we'll go today. At least, for this morning, mother.'

'Good- now, are you sure you remember the way Relena? Perhaps Milliardo should go with you to make sure you two don't get lost.'

Relena's eyes narrowed at the mention of her brother's name. 'No mother, it'll be all right. I remember the way.'

'Alright then, I'm presuming you girls will be back in time for lunch?'



Noin walked through the gardens after Relena. They had arrived in the centre of the maze, at its gardens. Similar to the other garden they had visited previously, this one also had a hedge sort of wall around it. Only, this one's walls were the walls of the maze itself, and were easily over two and a half metres tall.

Unrelated to the piece above, numbers from a calculation:
~~~
**Binding of pairs of molecules (calculated, gas phase, best geometry found, against the relaxed molecules far apart, ±0.4 kJ/mol)**

pair                                       interaction energy (kJ/mol)
C=CC[P@@H]CCl with ethylene oxide (C1CO1)  -14.0
~~~

The walk there had been uneventful, save for moments when Relena had lost her way, coming to terms with a dead end on one turn. However, they had soon gotten back on track, and reached the gardens at the centre within the hour.

The place was… beautiful. Noin could find no other word to describe it. It wasn't as well ordered as the smaller garden Relena had taken her to yesterday, but there was something about the place that tugged at her, drew her in. It was almost as though she had been here before. Yet, at the same time, she hadn't. A memory pulled at her, something about the place was so… familiar. It was different to what she had known it as, but it was still the same. Perhaps it wasn't so much the actual garden that she felt was familiar, but the feeling it gave off, made her feel.

'I haven't been here for so long…' Noin broke out from her reverie to glance at Relena, who was still walking before her. 'I'd almost forgotten what it was like in here…'

'Its so beautiful in here… so quiet and peaceful, yet so… I don't know, old I guess at the same time. No- not old, but something else…' Noin struggled to find the right word to describe what it was she was feeling from the place.

Relena was the first to break the silence of Noin's struggle. 'I guess we'd better head back, it took us about an hour to get here, and we still have to get back in time for lunch.'

'Yeah,' Noin sighed, giving up trying to describe what it was she felt. 'Lets go.'


Relena turned her head sharply, taking in the high hedge walls surrounding them. Lost. She had gotten them lost. I should have listened to mother… she thought. Nevertheless, she scowled as she remembered her mother's suggestion. Have Milliardo go with you… No. Definitely not. She was still angry with him for abandoning them like that last night, she reminded herself. So angry that she had put up a shield around her mind to block out any of his messages. She hadn't done something like that since… she couldn't remember when was the last time she had done such a thing. Its his own fault, she thought grumpily to herself as she turned another corner to find another dead end.

'Umm… Noin? I'm so sorry, I guess this means we're lost.'

'Don't worry about it, I'm sure we'll find our way out eventually, at least I'm not hungry or anything, we had such a late breakfast.'

'Yeah, I guess. I'm so sorry about this…' Relena said, taking in their surroundings. ' It just all looks the same in here… I used to know the way out, its just that I haven't been here for so long…'

'Yeah, I know. And this maze is so big…'

'Well, I guess all we can do is keep walking…'


Noin looked around her in interest. It did all look the same, a high hedge surrounding them on both sides; there was a feeling here too, though. Not as strong as what she had felt in the garden, perhaps, but still… she searched her memories, intrigued by the way the maze and its garden had pulled at them.

Noin gasped softly as a memory, more vivid than any of the others threatened to overwhelm her. It was from her past again. Not her past as the pampered daughter of a duchess, but her past as… she was running again. She was so sick of running away from everything. Sick of it all. But it was all she could do till her power was strong enough… The walls of the maze loomed around her, casting her in shadow. It was so dark, the light of the stars blocked out by the high hedge walls. Stumbling badly, she tripped, winded badly, the little girl lay there, sprawled on the ground…

'Noin- Are you all right?'

Noin groaned as she sat up. 'What happened…?' she asked, dazed. She was lying on the ground, sprawled face first on the grass of the maze.

'You just tripped, that's all. Did you hurt yourself when you fell? Maybe we should rest awhile'

'''
Calculated proton affinities of CC(=O)NC1CCN(c2ccccc2)CC1 (isolated molecules, 298.15 K, machine-learned potential, ±0.6 kcal/mol)

| ion formed | atom | proton affinity (kcal/mol) |
| --- | --- | --- |
| CC(=O)NC1CC[NH+](c2ccccc2)CC1 | N | 236.6 |
'''
Back to the article.

Noin nodded, squeezing her eyes shut. Must be because I was so tired from last night. I probably just conked out there for a second…

Relena sat down next to her. 'Don't worry, it'll be all right. You sure you didn't you hurt yourself or anything in that fall?'

'Yeah… I was just tired I guess.'

'Well, we'll stay here for a while till you feel better.'

Noin nodded gratefully. 'Thanks'. She leant back into the hedge with a sigh. Typical for me to fall over, especially since we're lost… I guess I'd better stop and rest awhile…

The page is interrupted here by a table of results:
~~~
Calculated torsional profiles (gas phase, the rest relaxed at each angle, atoms numbered as in the SMILES, hydrogens last, from a machine-learned potential, ±0.1 kcal/mol)

**Brc1cc(-c2cccs2)n[nH]1**

C3-C4-C5-C6 angle (degrees): energy (kcal/mol)
0: 0.0
60: 2.2
120: 2.2
180: 0.4
240: 2.2
300: 2.2

**SC1=CC1**

H5-S1-C2-C3 angle (degrees): energy (kcal/mol)
0: 0.0
60: 3.1
120: 2.8
180: 0.0
240: 2.8
300: 3.1

**CC(C)(C)[C@@H]1C=COC1**

C1-C2-C5-C6 angle (degrees): energy (kcal/mol)
0: 7.1
60: 0.0
120: 7.2
180: 0.0
240: 7.2
300: 0.0

* * *

Calculated geometry (isolated molecules, Å, at the energy minimum)

**FC(F)[C@@H](c1cnccn1)c1nnns1, C7H5F2N5S**

Rotational constants (GHz): 0.905, 0.434, 0.341

20
FC(F)[C@@H](c1cnccn1)c1nnns1
F 2.445 -1.321 0.079
F 1.220 -0.953 1.846
C 0.050 -1.147 -1.733
N 1.268 2.660 0.993
C 1.892 -0.347 0.842
H -2.816 -2.633 -1.962
N -1.322 -0.420 0.065
C -2.045 -1.984 -1.570
H 0.996 -1.107 -2.256
S -1.008 1.852 1.628
N -0.475 3.327 2.205
C -0.162 -0.385 -0.583
H 2.687 0.262 1.267
H -3.212 -1.250 0.089
H 1.541 0.887 -0.824
N -0.887 -1.948 -2.232
C 0.931 0.481 -0.015
C 0.459 1.646 0.799
C -2.265 -1.221 -0.432
N 0.704 3.601 1.794

**C=C[C@@H](c1cncn1CS(=O)(=O)N[P@](C)CCCO)S(=O)(=O)NC, C12H23N4O5PS2**

Rotational constants (GHz): 0.268, 0.166, 0.145

47
C=C[C@@H](c1cncn1CS(=O)(=O)N[P@](C)CCCO)S(=O)(=O)NC
H -3.504 2.494 1.326
H 0.916 1.067 1.421
O -3.465 -1.370 0.279
H 1.617 0.935 -4.284
C 2.067 -2.083 -2.552
N 2.090 -1.432 1.834
C -0.488 1.068 -4.013
H -3.776 2.031 3.025
N 0.866 0.617 -3.693
H 3.348 -0.822 0.204
H -1.472 -2.650 1.232
C 1.068 1.228 3.546
C 1.112 -1.246 -1.755
C -0.809 2.175 2.136
C 1.672 -2.862 -3.556
N 0.288 -1.811 0.586
O 0.448 1.253 -1.320
H -1.202 0.514 -3.412
C 2.380 -1.176 0.515
S 1.349 0.503 -2.152
C 1.288 -1.404 -0.281
H 0.258 -2.094 2.699
C -1.048 -2.261 0.311
N -1.747 0.403 0.386
S -2.204 -0.985 -0.266
H 0.465 0.348 3.785
C 0.668 1.790 2.200
H -4.332 0.969 1.723
O 0.852 2.251 4.517
H 1.125 1.916 5.371
P -1.965 0.752 2.092
H -0.620 2.133 -3.829
H -1.033 0.884 -0.162
H 2.380 -3.463 -4.108
H 0.632 -2.917 -3.848
C 0.836 -1.807 1.836
H -1.068 -3.035 -0.456
H 0.083 -1.449 -2.051
O -2.021 -0.882 -1.684
H -1.012 2.805 1.266
H 2.115 0.922 3.522
H -0.672 0.850 -5.061
C -3.547 1.660 2.025
O 2.752 0.772 -2.122
H 1.272 2.677 2.006
H -1.072 2.755 3.024
H 3.109 -2.023 -2.265

**CO[C@@H](CC(=O)O)C(=O)O, C5H8O5**

Rotational constants (GHz): 1.950, 0.972, 0.851

18
CO[C@@H](CC(=O)O)C(=O)O
H -0.454 -1.162 -1.353
H -2.297 1.110 1.495
C 1.350 0.477 0.171
H 3.159 -2.132 0.278
H -2.704 0.070 0.109
H 1.893 1.080 -0.559
O -0.795 -0.186 0.894
O -0.885 -0.490 -1.913
C 1.744 -0.961 -0.039
H -0.334 1.765 0.401
O 2.954 -1.209 0.479
C -0.665 0.713 -1.384
O -0.881 1.730 -1.987
C -0.144 0.742 0.063
C -2.170 0.116 1.061
O 1.104 -1.810 -0.610
H 1.700 0.777 1.156
H -2.575 -0.631 1.736

**C/N=C(\CCl)c1ccc(C)cc1, C10H12ClN**

Rotational constants (GHz): 1.592, 0.445, 0.361

24
C/N=C(\CCl)c1ccc(C)cc1
H 3.526 -1.111 2.738
Cl 1.992 -2.820 -1.157
C 3.375 -1.012 1.667
H -4.495 1.135 0.266
C -1.720 1.256 0.812
C 2.300 -1.068 -0.942
C -2.445 0.948 -0.344
C -0.437 0.776 1.003
H -3.847 2.565 -0.524
C -3.838 1.475 -0.534
H 4.128 -0.316 1.288
H 3.538 -1.987 1.202
H 3.370 -0.953 -0.817
C 0.173 -0.027 0.032
H 0.117 1.010 1.900
C -0.544 -0.336 -1.122
C -1.839 0.143 -1.302
N 2.037 -0.494 1.433
H -2.382 -0.117 -2.201
H -4.257 1.142 -1.482
C 1.547 -0.538 0.255
H 1.990 -0.578 -1.858
H -2.172 1.885 1.569
H -0.116 -0.977 -1.881
~~~
Back to the page.

Noin lifted a hand to brush her hair out of her eyes, before brushing her fingers against the necklace.

'Relena, where are you? Relena?'

Noin opened her eyes in surprise. 'Relena? I think I can hear your brother calling for you. He's looking for us- they must have realised something was wrong when we didn't turn up for lunch.'

'Hmm? What? Oh!' Relena jumped up, scanning the paths leading to them with her eyes. 'I can't see him anywhere… you sure you heard him?'


Author's Note: Well? How was that? Relena's about to find out that Noin can 'hear' everything they say. That chapter should have made up for the BIG wait for the last chapter. It was definitely longer than the other chapter neways.

Thanks to Stephanie Yuy for the idea used in this chapter. Hope this one made up for the last one.

Please review and tell me what you think…

Disclaimer: Duh… course I don't own Gundam Wing. If I did, I wouldn't be writing this fic, coz I'd actually OWN the whole thing, meaning I wouldn't have to make up a story involving the GW characters for me to own now, would I?